I will have to admit it's been a struggle to get back into shooting more. I just love being a Mom.
These past six months have gone by so quickly but filled with life changing events and milestones. I am so grateful and blessed to have the opportunity to be a full time mommy. I love the rewards of it. I have a happy and healthy baby. One who is quiet, smiles with his eyes, and loves everyone he meets.
As equally as important is Mitch. He is an amazing husband and an amazing father. One who gets up at 3 am (even though he has to get up a few hours later to head into the office) just to give me a break or come home after a day of work and cook dinner when I've had a bad day. He is always there to support me and to also push me (when I need it) to challenge myself. He is the most amazing man ever. (Sorry ladies he's taken!)
A few weeks ago I had the pleasure of attending the Showit Freedom Tour in San Francisco with my friend and fellow photographer Jihan to see Jasmine Star our favorite Wedding Photographer. It was a small gathering of 70 photographers (some local and some far). Last time I tried to see her both Jihan and I were pregnant (I more than her) and I had to cancel since it was too far (Sacramento) and too close to my due date. Being able to final see her was a quest fulfilled (ok so that sounds dorky I know).
It was great to meet and talk to fellow photographers (ha I used 'fellow' when most of them were very talented and well known as opposed to little old me). Everyone was very nice and excited to be there.
I've attended meetings (most via satellite/online) before but to actually be sitting there and listening to Jasmine and Jessica Claire speak about important aspects of our businesses it was very inspirational. I wish I had taken my nice camera. Over half of the people who showed up had their SLRs while I tried to get decent photos on my point and shoot. (Low lighting + no flash = no bueno.)
At the end of the night I had a fuzzy iPhone photo of Jasmine and myself making funny faces and I had a small collection of business cards.
Now I didn't collect cards just so I could network and go have coffee with everyone (although that would be nice) but instead I collected them as momentos. I don't expect anyone to remember me but I remembered everyone. To me they all had a face and a story. The funny Tom Vo from San Jose (who sat next to me and got elbow jabbed every time I moved), the quiet teacher from Modesto (talk about a long drive), and Henry Sun who was warm and polite and took amazing photos from that night. I wanted to have slips of them to be remembered by.
I learned a lot that night and I learned a lot about myself. I love doing what I love. I love being a part of someone's history; an active a part of it. I may not be super famous or have hundreds of facebook and twitter fans but as long as I'm happy doing what I love and making others happy that's all I really want.

From Luke's 7 month shoot. He's working on being a champion sitter and hat model!

Task:
Copy the lines further on exactly.

Data:
Tautomers, computed (isolated molecules, 298.15 K, from a machine-learned potential, ±0.5 kcal/mol)

tautomer A: tautomer B | ΔH (A to B) (kcal/mol) | ΔG (A to B) (kcal/mol)
CS(=O)(=O)N1CCOC(C(=O)O)C1: CS(=O)(=O)N1CCOC(=C(O)O)C1 | 23.4 | 22.4
CS(=O)(=O)N1CCOC(C=O)C1: CS(=O)(=O)N1CCOC(=CO)C1 | 5.5 | 5.8
CS(=O)(=O)N1CCOC([N+](=O)[O-])C1: CS(=O)(=O)N1CCOC(=[N+]([O-])O)C1 | 16.4 | 15.8
CSC1CN(C(C)=O)CCO1: C=C(O)N1CCOC(SC)C1 | 24.5 | 24.8
CSC1CN(C(N)=O)CCO1: CSC1CN(C(=N)O)CCO1 | 15.7 | 15.7
CSN1CCOC(C(=O)O)C1: CSN1CCOC(=C(O)O)C1 | 24.3 | 23.4
CSN1CCOC(C(N)=O)C1: CSN1CCOC(C(=N)O)C1 | 12.5 | 12.8
CSN1CCOC(C(N)=O)C1: CSN1CCOC(=C(N)O)C1 | 26.0 | 25.8
CSN1CCOC(C=O)C1: CSN1CCOC(=CO)C1 | 6.5 | 6.6
CSN1CCOC(NC(C)=O)C1: CSN1CCOC(N=C(C)O)C1 | 10.0 | 10.9
CSN1CCOC(NC(C)=O)C1: C=C(O)NC1CN(SC)CCO1 | 24.7 | 25.6
N#CC1CN(C(N)=O)CCO1: N#CC1CN(C(=N)O)CCO1 | 15.5 | 15.5
N#CN1CCOC(C(N)=O)C1: N#CN1CCOC(C(=N)O)C1 | 12.7 | 12.9
N#CN1CCOC(C(N)=O)C1: N#CN1CCOC(=C(N)O)C1 | 25.2 | 25.1
NC(=O)C1CN(C(=O)O)CCO1: NC(O)=C1CN(C(=O)O)CCO1 | 24.4 | 25.1
NC(=O)C1CN(C(=O)O)CCO1: N=C(O)C1CN(C(=O)O)CCO1 | 12.7 | 13.0

-----

Conformers (calculated, gas phase, atoms numbered as in the SMILES, hydrogens last, ±0.1 kcal/mol)

Brc1cc(OCOc2ncnc3sncc23)c2cccnc2c1:

conformer: shape | relative energy (kcal/mol)
1: C3-C4-O5-C6 8°; C4-O5-C6-O7 -72°; O5-C6-O7-C8 -76°; C6-O7-C8-N9 -7° | 0.00
2: C3-C4-O5-C6 -79°; C4-O5-C6-O7 -75°; O5-C6-O7-C8 89°; C6-O7-C8-N9 17° | 0.49
3: C3-C4-O5-C6 -70°; C4-O5-C6-O7 -62°; O5-C6-O7-C8 -74°; C6-O7-C8-N9 -16° | 0.85
4: C3-C4-O5-C6 -70°; C4-O5-C6-O7 -63°; O5-C6-O7-C8 -74°; C6-O7-C8-N9 -15° | 0.85
5: C3-C4-O5-C6 -11°; C4-O5-C6-O7 78°; O5-C6-O7-C8 177°; C6-O7-C8-N9 1° | 0.91

FC(F)O/N=C\c1nc(C(F)(F)F)nnc1S:

1: F1-C2-O4-N5 159°; C2-O4-N5-C6 173°; N5-C6-C7-N8 -125°; N8-C9-C10-F11 57°; N15-C16-S17-H20 -11° | 0.00
2: F1-C2-O4-N5 -60°; C2-O4-N5-C6 -175°; N5-C6-C7-N8 -124°; N8-C9-C10-F11 -180°; N15-C16-S17-H20 -10° | 0.18
3: F1-C2-O4-N5 -81°; C2-O4-N5-C6 172°; N5-C6-C7-N8 58°; N8-C9-C10-F11 -56°; N15-C16-S17-H20 5° | 0.90
4: F1-C2-O4-N5 -59°; C2-O4-N5-C6 -171°; N5-C6-C7-N8 -121°; N8-C9-C10-F11 -58°; N15-C16-S17-H20 180° | 1.02

C=Cc1nc([Si](C)(C)C)c(C=C)c2nccnc12:

1: C1-C2-C3-N4 1°; N4-C5-Si6-C7 -120°; C5-C10-C11-C12 -170° | 0.00
2: C1-C2-C3-N4 -1°; N4-C5-Si6-C7 152°; C5-C10-C11-C12 -47° | 0.02
3: C1-C2-C3-N4 1°; N4-C5-Si6-C7 101°; C5-C10-C11-C12 55° | 0.29
4: C1-C2-C3-N4 1°; N4-C5-Si6-C7 -179°; C5-C10-C11-C12 -155° | 0.65
5: C1-C2-C3-N4 178°; N4-C5-Si6-C7 37°; C5-C10-C11-C12 -46° | 1.86

O=C(Nc1ccc(B(O)O)cc1)c1ccc2c(c1)CCN2:

1: O1-C2-N3-C4 -1°; C2-N3-C4-C5 173°; C6-C7-B8-O9 1°; C7-B8-O9-H25 -180°; C7-B8-O10-H26 0° | 0.00
2: O1-C2-N3-C4 0°; C2-N3-C4-C5 169°; C6-C7-B8-O9 180°; C7-B8-O9-H25 180°; C7-B8-O10-H26 -180° | 2.19
3: O1-C2-N3-C4 -3°; C2-N3-C4-C5 -9°; C6-C7-B8-O9 -180°; C7-B8-O9-H25 180°; C7-B8-O10-H26 -180° | 2.38
4: O1-C2-N3-C4 -1°; C2-N3-C4-C5 -5°; C6-C7-B8-O9 -25°; C7-B8-O9-H25 -5°; C7-B8-O10-H26 -5° | 2.82
5: O1-C2-N3-C4 -155°; C2-N3-C4-C5 28°; C6-C7-B8-O9 -180°; C7-B8-O9-H25 180°; C7-B8-O10-H26 180° | 5.19

Answer:
Tautomers, computed (isolated molecules, 298.15 K, from a machine-learned potential, ±0.5 kcal/mol)

tautomer A: tautomer B | ΔH (A to B) (kcal/mol) | ΔG (A to B) (kcal/mol)
CS(=O)(=O)N1CCOC(C(=O)O)C1: CS(=O)(=O)N1CCOC(=C(O)O)C1 | 23.4 | 22.4
CS(=O)(=O)N1CCOC(C=O)C1: CS(=O)(=O)N1CCOC(=CO)C1 | 5.5 | 5.8
CS(=O)(=O)N1CCOC([N+](=O)[O-])C1: CS(=O)(=O)N1CCOC(=[N+]([O-])O)C1 | 16.4 | 15.8
CSC1CN(C(C)=O)CCO1: C=C(O)N1CCOC(SC)C1 | 24.5 | 24.8
CSC1CN(C(N)=O)CCO1: CSC1CN(C(=N)O)CCO1 | 15.7 | 15.7
CSN1CCOC(C(=O)O)C1: CSN1CCOC(=C(O)O)C1 | 24.3 | 23.4
CSN1CCOC(C(N)=O)C1: CSN1CCOC(C(=N)O)C1 | 12.5 | 12.8
CSN1CCOC(C(N)=O)C1: CSN1CCOC(=C(N)O)C1 | 26.0 | 25.8
CSN1CCOC(C=O)C1: CSN1CCOC(=CO)C1 | 6.5 | 6.6
CSN1CCOC(NC(C)=O)C1: CSN1CCOC(N=C(C)O)C1 | 10.0 | 10.9
CSN1CCOC(NC(C)=O)C1: C=C(O)NC1CN(SC)CCO1 | 24.7 | 25.6
N#CC1CN(C(N)=O)CCO1: N#CC1CN(C(=N)O)CCO1 | 15.5 | 15.5
N#CN1CCOC(C(N)=O)C1: N#CN1CCOC(C(=N)O)C1 | 12.7 | 12.9
N#CN1CCOC(C(N)=O)C1: N#CN1CCOC(=C(N)O)C1 | 25.2 | 25.1
NC(=O)C1CN(C(=O)O)CCO1: NC(O)=C1CN(C(=O)O)CCO1 | 24.4 | 25.1
NC(=O)C1CN(C(=O)O)CCO1: N=C(O)C1CN(C(=O)O)CCO1 | 12.7 | 13.0

-----

Conformers (calculated, gas phase, atoms numbered as in the SMILES, hydrogens last, ±0.1 kcal/mol)

Brc1cc(OCOc2ncnc3sncc23)c2cccnc2c1:

conformer: shape | relative energy (kcal/mol)
1: C3-C4-O5-C6 8°; C4-O5-C6-O7 -72°; O5-C6-O7-C8 -76°; C6-O7-C8-N9 -7° | 0.00
2: C3-C4-O5-C6 -79°; C4-O5-C6-O7 -75°; O5-C6-O7-C8 89°; C6-O7-C8-N9 17° | 0.49
3: C3-C4-O5-C6 -70°; C4-O5-C6-O7 -62°; O5-C6-O7-C8 -74°; C6-O7-C8-N9 -16° | 0.85
4: C3-C4-O5-C6 -70°; C4-O5-C6-O7 -63°; O5-C6-O7-C8 -74°; C6-O7-C8-N9 -15° | 0.85
5: C3-C4-O5-C6 -11°; C4-O5-C6-O7 78°; O5-C6-O7-C8 177°; C6-O7-C8-N9 1° | 0.91

FC(F)O/N=C\c1nc(C(F)(F)F)nnc1S:

1: F1-C2-O4-N5 159°; C2-O4-N5-C6 173°; N5-C6-C7-N8 -125°; N8-C9-C10-F11 57°; N15-C16-S17-H20 -11° | 0.00
2: F1-C2-O4-N5 -60°; C2-O4-N5-C6 -175°; N5-C6-C7-N8 -124°; N8-C9-C10-F11 -180°; N15-C16-S17-H20 -10° | 0.18
3: F1-C2-O4-N5 -81°; C2-O4-N5-C6 172°; N5-C6-C7-N8 58°; N8-C9-C10-F11 -56°; N15-C16-S17-H20 5° | 0.90
4: F1-C2-O4-N5 -59°; C2-O4-N5-C6 -171°; N5-C6-C7-N8 -121°; N8-C9-C10-F11 -58°; N15-C16-S17-H20 180° | 1.02

C=Cc1nc([Si](C)(C)C)c(C=C)c2nccnc12:

1: C1-C2-C3-N4 1°; N4-C5-Si6-C7 -120°; C5-C10-C11-C12 -170° | 0.00
2: C1-C2-C3-N4 -1°; N4-C5-Si6-C7 152°; C5-C10-C11-C12 -47° | 0.02
3: C1-C2-C3-N4 1°; N4-C5-Si6-C7 101°; C5-C10-C11-C12 55° | 0.29
4: C1-C2-C3-N4 1°; N4-C5-Si6-C7 -179°; C5-C10-C11-C12 -155° | 0.65
5: C1-C2-C3-N4 178°; N4-C5-Si6-C7 37°; C5-C10-C11-C12 -46° | 1.86

O=C(Nc1ccc(B(O)O)cc1)c1ccc2c(c1)CCN2:

1: O1-C2-N3-C4 -1°; C2-N3-C4-C5 173°; C6-C7-B8-O9 1°; C7-B8-O9-H25 -180°; C7-B8-O10-H26 0° | 0.00
2: O1-C2-N3-C4 0°; C2-N3-C4-C5 169°; C6-C7-B8-O9 180°; C7-B8-O9-H25 180°; C7-B8-O10-H26 -180° | 2.19
3: O1-C2-N3-C4 -3°; C2-N3-C4-C5 -9°; C6-C7-B8-O9 -180°; C7-B8-O9-H25 180°; C7-B8-O10-H26 -180° | 2.38
4: O1-C2-N3-C4 -1°; C2-N3-C4-C5 -5°; C6-C7-B8-O9 -25°; C7-B8-O9-H25 -5°; C7-B8-O10-H26 -5° | 2.82
5: O1-C2-N3-C4 -155°; C2-N3-C4-C5 28°; C6-C7-B8-O9 -180°; C7-B8-O9-H25 180°; C7-B8-O10-H26 180° | 5.19